Expert Voice: Don’t be anxious about making mistakes

I study at a good secondary school, and my whole family is educated. However, I have failed to improve on my spoken English. On some of occasions I stay silent so that I don’t make mistakes and people laugh at me. How can I work on my English proficiency?

Tuesday, December 20, 2016

Dear counsellor,

I study at a good secondary school, and my whole family is educated. However, I have failed to improve on my spoken English. On some of occasions I stay silent so that I don’t make mistakes and people laugh at me. How can I work on my English proficiency?

Yours Beatrice


The only way you can overcome the anxiety of making speech mistakes in any language is by going ahead to speak the language. Most people who learn a second language would like to master enough of that language to be able to engage in basic conversations when meeting people in social settings, however, it’s important to note that; you will never speak a language fluently without speaking a broken version of it first. It may be frustrating to feel like you are making mistakes, but this will ultimately be outweighed by the pleasure of using the language more and more.

You need to first work on overcoming the fear of speaking English. Anxiety about speaking faulty English usually boils down to fear of failure or fear of being negatively evaluated. View this stage as a health and average stage of learning that will elevate you to the next level of complete fluency. The sooner you start talking, the sooner you will reach a conversational level. This can be achieved through determination and hard work.

~~~
Star of single atoms of H, H20, computed:

Start (Å):
H -0.37 3.06 -0.01
H -0.74 1.81 -0.06
H -1.20 0.84 0.10
H -1.61 -0.40 0.14
H -1.95 -1.63 -0.07
H -2.38 -2.86 -0.01
H -1.13 -2.51 -0.13
H 0.01 -1.75 0.05
H 0.91 -1.04 -0.05
H 2.01 -0.29 0.01
H 2.99 0.42 0.09
H 4.07 1.21 -0.02
H 1.96 1.48 -0.03
H 0.71 1.49 -0.00
H -1.89 1.34 -0.07
H -3.21 1.46 0.05
H -2.95 0.56 -0.01
H 1.19 -2.58 -0.07
H 2.22 -3.29 0.07
H 2.07 -1.62 0.08

Relaxed: 10 H2 (hydrogen)
Energy released: 466 kcal/mol, ±2%

Tree of single atoms of Ca and F, Ca8F4:

Start (Å):
Ca (-0.06, -0.03, 0.08); Ca (0.05, 2.44, -0.09); Ca (0.09, 4.83, -0.02); Ca (-0.05, 7.20, -0.01); Ca (-0.01, 9.59, 0.00); Ca (-0.03, 12.18, 0.02); F (-5.09, 5.20, -0.05); F (-2.61, 4.13, -0.05); F (2.57, 4.34, -0.05); F (5.28, 5.04, -0.09); Ca (-3.42, 9.59, -0.01); Ca (3.61, 9.53, 0.00)

Relaxed: Ca8F4
Energy released: 25.8 eV, ±2%

Relaxed positions (Å):
Ca -0.02 -3.78 0.12
Ca 0.13 0.04 -0.12
Ca 0.08 3.42 -0.05
Ca -0.11 7.21 -0.02
Ca 0.08 11.24 -0.00
Ca -0.00 15.22 0.02
F -5.36 9.57 -0.02
F -1.22 1.72 -0.09
F 1.43 1.76 -0.08
F 5.35 9.03 -0.01
Ca -3.39 9.47 -0.01
Ca 3.38 9.16 -0.01


**Bond strengths (computed, gas phase, 298.15 K, some bonds left out, ±2 kJ/mol)**

C#CC1CCOCC1S(N)(=O)=O:

bond	radicals formed	bond dissociation enthalpy (kJ/mol)
C-C	[C]#C + NS(=O)(=O)C1[CH]CCOC1	510.8
C-S	C#CC1[CH]COCC1 + N[S](=O)=O	313.0
N-S	C#CC1CCOCC1[S](=O)=O + amino radical ([NH2])	320.9
C-H	[C]#CC1CCOCC1S(N)(=O)=O + hydrogen atom ([H])	558.4
C-H	C#C[C]1CCOCC1S(N)(=O)=O + hydrogen atom ([H])	364.5
C-H	C#CC1[CH]COCC1S(N)(=O)=O + hydrogen atom ([H])	424.8
C-H	C#CC1C[CH]OCC1S(N)(=O)=O + hydrogen atom ([H])	405.4
C-H	C#CC1CCO[CH]C1S(N)(=O)=O + hydrogen atom ([H])	399.7
C-H	C#CC1CCOC[C]1S(N)(=O)=O + hydrogen atom ([H])	415.9
N-H	C#CC1CCOCC1S([NH])(=O)=O + hydrogen atom ([H])	448.7

C#CC1CCSC1N:

bond	radicals formed	bond dissociation enthalpy (kJ/mol)
C-C	[C]#C + NC1[CH]CCS1	516.1
C-N	C#CC1[CH]SCC1 + amino radical ([NH2])	336.8
C-H	[C]#CC1CCSC1N + hydrogen atom ([H])	557.5
C-H	C#C[C]1CCSC1N + hydrogen atom ([H])	369.3
C-H	C#CC1[CH]CSC1N + hydrogen atom ([H])	419.6
C-H	C#CC1C[CH]SC1N + hydrogen atom ([H])	384.9
C-H	C#CC1CCS[C]1N + hydrogen atom ([H])	378.1
N-H	C#CC1CCSC1[NH] + hydrogen atom ([H])	413.6

C#CC1CCSCS1:

bond	radicals formed	bond dissociation enthalpy (kJ/mol)
C-C	[C]#C + [CH]1CCSCS1	490.4
C-H	[C]#CC1CCSCS1 + hydrogen atom ([H])	554.6
C-H	C#C[C]1CCSCS1 + hydrogen atom ([H])	352.1
C-H	C#CC1[CH]CSCS1 + hydrogen atom ([H])	407.7
C-H	C#CC1C[CH]SCS1 + hydrogen atom ([H])	393.2
C-H	C#CC1CCS[CH]S1 + hydrogen atom ([H])	374.6

C#CC1CNCC2CCCC12C(N)=O:

bond	radicals formed	bond dissociation enthalpy (kJ/mol)
C-C	[C]#C + NC(=O)C12[CH]CNCC1CCC2	507.2
C-C	C#CC1CNCC2CCC[C]12 + N[C]=O	348.4
C-N	C#CC1CNCC2CCCC12[C]=O + amino radical ([NH2])	410.7
C-H	[C]#CC1CNCC2CCCC12C(N)=O + hydrogen atom ([H])	555.3
C-H	C#C[C]1CNCC2CCCC12C(N)=O + hydrogen atom ([H])	359.1
C-H	C#CC1[CH]NCC2CCCC12C(N)=O + hydrogen atom ([H])	387.9
N-H	C#CC1C[N]CC2CCCC12C(N)=O + hydrogen atom ([H])	400.1
C-H	C#CC1CN[CH]C2CCCC12C(N)=O + hydrogen atom ([H])	387.7
C-H	C#CC1CNC[C]2CCCC21C(N)=O + hydrogen atom ([H])	404.4
C-H	C#CC1CNCC2[CH]CCC12C(N)=O + hydrogen atom ([H])	408.6
C-H	C#CC1CNCC2C[CH]CC12C(N)=O + hydrogen atom ([H])	402.0
C-H	C#CC1CNCC2CC[CH]C12C(N)=O + hydrogen atom ([H])	399.8
N-H	C#CC1CNCC2CCCC12C([NH])=O + hydrogen atom ([H])	474.2

C#CC1CNCCc2ccccc21:

bond	radicals formed	bond dissociation enthalpy (kJ/mol)
~~~

Start by looking for new ways to gain exposure and expand your network. This can be achieved if you get involved in extracurricular activities at school like debates, music dance and drama, sports and games.

Find yourself a cartel of English learning buddies to give you both the opportunity to learn and practice together. Check local listings for English-speaking events in your school. If there are not any, then start your own group. English-speaking groups meet on a regular basis and have discussions only in English. If you participate in such activities, start your talk with boldness to appear more interesting and focused. Boldness eliminates obstacles in your speech and gives you presence to keep you in a relaxed mode but be sure you do not sound overly formal or stiff in your speech.

Working on your listening ability with English TVs movies, radio programs or public speakers will always help you develop English proficiency. Find an online language acquisition programme and imitate the speech. Once you attain some average level of ability, celebrate over your speaking fear and observe any milestone achieved by going ahead to discourse intelligently on a multiple school platforms. You will soon gain complete English fluency.